How We Work
Leather Production Steps

Desalting is the removal of salt from the salted hides, the hides are passed through a circular machine; the salt is removed and collected in a conical vessel and desalted hides come out from the front of the machine.

The skins and hides are received mostly in the wet salted conditions in the tanneries. After desalting, soaking operation is done in which the salt is removed and the goods are dehydrated to their original condition. In this process, the adhering blood, dung and other soluble protein such as albumin and globulin are also removed. Soaking is normally performed in drums.

What follows is simulation data that someone left in the page.
~~~
Relaxed crystal structures (computed, from a machine-learned potential, ±0.05 eV per atom)

TbAgPb
Space group P6_3mc (No. 186), 6 atoms in the conventional cell
Cell: a = 4.727 Å, c = 7.377 Å
Tb ×2 at 0.0000 0.0000 0.5063; neighbours 6 Ag at 3.08–3.55 Å, 6 Pb at 3.17–3.43 Å, 8 Tb at 3.69–4.73 Å
Ag ×2 at 0.3333 0.6667 0.8141; neighbours 4 Pb at 2.81–3.03 Å, 6 Tb at 3.08–3.55 Å
Pb ×2 at 0.6667 0.3333 0.7249; neighbours 4 Ag at 2.81–3.03 Å, 6 Tb at 3.17–3.43 Å
Volume 71.4 Å³ per formula unit, formation energy -1.68 eV per formula unit
Same arrangement of atoms: CeCdTl, HoCuPb, GdZnIn, UPdSb

---

YAgPb
Space group P-62m (No. 189), 9 atoms in the conventional cell
Cell: a = 7.419 Å, c = 4.444 Å
Y ×3 at 0.5765 0.0000 0.0000; neighbours 5 Pb at 3.14 Å, 6 Ag at 3.30–3.52 Å, 6 Y at 3.84–4.44 Å
Ag ×3 at 0.2469 0.0000 0.5000; neighbours 4 Pb at 2.85–2.88 Å, 2 Ag at 3.17 Å, 6 Y at 3.30–3.52 Å
Pb ×1 at 0.0000 0.0000 0.0000; neighbours 6 Ag at 2.88 Å, 3 Y at 3.14 Å
Pb ×2 at 0.3333 0.6667 0.5000; neighbours 3 Ag at 2.85 Å, 6 Y at 3.14 Å
Volume 70.6 Å³ per formula unit, formation energy -1.67 eV per formula unit
Same arrangement of atoms: PrCdGa, PuNiAl, GdAgSi, DyCdGa

---

YbAg2Pb
Space group Fm-3m (No. 225), 16 atoms in the conventional cell
Cell: a = 7.029 Å
Yb ×4 at 0.0000 0.0000 0.0000; neighbours 8 Ag at 3.04 Å, 6 Pb at 3.51 Å
Ag ×8 at 0.2500 0.2500 0.7500; neighbours 4 Pb at 3.04 Å, 4 Yb at 3.04 Å, 6 Ag at 3.51 Å
Pb ×4 at 0.0000 0.5000 0.0000; neighbours 8 Ag at 3.04 Å, 6 Yb at 3.51 Å
Volume 86.8 Å³ per formula unit, formation energy -1.11 eV per formula unit
Same arrangement of atoms: TiFeCo2, Dy2IrPd, Ni2AuIn, LiPd2Ga

---

PdAg3
Space group I4/mmm (No. 139), 8 atoms in the conventional cell
Cell: a = 4.030 Å, c = 7.904 Å
Ag ×4 at 0.0000 0.5000 0.2500; neighbours 4 Pd at 2.82 Å, 8 Ag at 2.82–2.85 Å
Ag ×2 at 0.0000 0.0000 0.5000; neighbours 8 Ag at 2.82 Å, 4 Pd at 2.85 Å
Pd ×2 at 0.0000 0.0000 0.0000; neighbours 12 Ag at 2.82–2.85 Å
Volume 64.2 Å³ per formula unit, formation energy -0.24 eV per formula unit
Same arrangement of atoms: Na3Mo, YbDy3, SrDy3, Ba3Sr

* * *

### PdAg
Space group R-3m (No. 166), 6 atoms in the conventional cell
Cell: a = 2.790 Å, c = 13.753 Å
Ag ×3 at 0.3333 0.6667 0.6667; neighbours 6 Ag at 2.79 Å, 6 Pd at 2.80 Å
Pd ×3 at 0.6667 0.3333 0.8333; neighbours 6 Pd at 2.79 Å, 6 Ag at 2.80 Å
Volume 30.9 Å³ per formula unit, formation energy -0.12 eV per formula unit

---

### Pd2AgSn
Space group I-4m2 (No. 119), 8 atoms in the conventional cell
Cell: a = 3.954 Å, c = 8.288 Å
Ag ×2 at 0.0000 0.5000 0.2500; neighbours 8 Pd at 2.80–2.86 Å, 4 Sn at 2.86 Å
Sn ×2 at 0.5000 0.5000 0.5000; neighbours 8 Pd at 2.80–2.86 Å, 4 Ag at 2.86 Å
Pd ×2 at 0.0000 0.0000 0.5000; neighbours 4 Sn at 2.80 Å, 4 Pd at 2.86 Å, 4 Ag at 2.86 Å
Pd ×2 at 0.5000 0.0000 0.2500; neighbours 4 Ag at 2.80 Å, 4 Pd at 2.86 Å, 4 Sn at 2.86 Å
Volume 64.8 Å³ per formula unit, formation energy -1.56 eV per formula unit

---

### Sr2PdAg
Space group Fm-3m (No. 225), 16 atoms in the conventional cell
Cell: a = 7.558 Å
Sr ×8 at 0.2500 0.2500 0.2500; neighbours 4 Pd at 3.27 Å, 4 Ag at 3.27 Å, 6 Sr at 3.78 Å
Ag ×4 at 0.0000 0.0000 0.0000; neighbours 8 Sr at 3.27 Å
Pd ×4 at 0.0000 0.5000 0.0000; neighbours 8 Sr at 3.27 Å
Volume 107.9 Å³ per formula unit, formation energy -1.41 eV per formula unit

-----

# Lowest-energy products of mixtures of solids, 0 K (computed, machine-learned potential)

AcCl3 + Sn: no products of lower energy found
~~~

We do green fleshing here to remove extra fat, better open up the hides and reduce wrinkle effect. By green fleshing chemical later chemical penetration is made easier and we also get some area gain.

Primary objectives of the liming process are
* To remove the hair and flesh
* To open up the fiber structures of the skins and hides
* By Suitable plumping and swelling
Apart from these, a part of the natural fat or grease and other unwanted proteins such as sweat glands, blood
vessels, nerve tissues etc are also removed during the liming operations. The important properties expected in the
final leather can be better controlled in liming process
SLW has special Italian hair save machines by which hair is removed during liming process and is not discharged into
the effluent thus saving the environment. Further SLW has lime recycling process by which liming floats are recycled,
this reduces load on effluent treatment plant. SLW is also recycling the soaking water.

After liming, fleshing is done by fleshing machine to remove unwanted flesh Leather is weighed again. SLW have four fleshing machines

After washing of the limed pelt to remove lime from the surface, they are delimed with mostly ammonium salts and special organic and in organic acids to bring down the pH to 8.0-8.5

The important objective of this process is to purify the pelts by removing the unwanted components consisting of the proteinous products, epidermis, short hair and the scud Interfibrillary proteins are also removed during the process to obtain proper grain texture and achieve softness and flexibility in the finished leather in bating, the proteolytic enzymes based on mostly trypsin are used

Pickling is carried out to bring down the pH to 2.5-30 so as to get quicker penetration and more uniform distribution in chrome tanning, The pelt is treated with a mixture of formic, sulphuric acid, and sodium chloride Sodium chloride is used to suppress the acid swelling Special non swelling acids are also used at SLW for pickling which enhances the quality of hides

The process used for tanning of skins and hides are mainly chrome, vegetable tanning & chrome free Chrome tanning is started at a pH around 2.8 and finally after ensuring complete penetration, the pH is raised to 3.8-4.0 during basification to complete chrome tanning. SLW specializes in baby calf process which is usually vegetable based further we also offer Chrome free leathers.

After main tanning the wet blue is selected for quality and stored in wet blue storage under special conditions to preserve the wet blue.

Samming is a process where moisture is reduced in the wet blue by passing through samming machine. This is done so hides are ready for splitting.

After samming, leather is split into two layers with the help of sharp blades splitting machine Upper one is grain layer and lower is split layer which is by product of leather and sold as it is. SLW have two splitting machine for this purpose

Leather is shaved from flesh side on its required gauge and sent to trimming department where they trim the excess part of hide SLW has four shaving machines

Leathers are retanned, dyed and fat liquoring
to achieve required colour and temper.
The dyes used in leather can be classified into
* Acid dyes
* Metal complex dyes

SLW have three big size Vacuum machines with three plate to get better and faster production. Vaccum dryer reduces the moisture of leather by suction pump and heating plates to get flat and smooth grain surface. SLW has the latest technology heat pump low temperature vaccum machine.

-- numbers from a calculation --
+++
## Reaction energies between solids at 0 K (calculated)

4 ScI3 + 3 ZrF4 → 4 ScF3 + 3 ZrI4
Formation energies (kJ/mol): ScI3 -501.3; ZrF4 -1918.8; ScF3 -1652.7; ZrI4 -498.3.
ΔE = 4×(-1652.7) + 3×(-498.3) − 4×(-501.3) − 3×(-1918.8) ≈ -344 ± 20 kJ/mol

3 Ag2Se + 2 LuBr3 → 6 AgBr + Lu2Se3
Formation energies (kJ/mol): Ag2Se -41.4; LuBr3 -768.2; AgBr -93.9; Lu2Se3 -1022.5.
ΔE = 6×(-93.9) + 1×(-1022.5) − 3×(-41.4) − 2×(-768.2) ≈ 75 ± 50 kJ/mol

Sc2S3 + 2 LaBr3 → 2 ScBr3 + La2S3
Formation energies (kJ/mol): Sc2S3 -1068; LaBr3 -885; ScBr3 -711; La2S3 -1201.
ΔE = 2×(-711) + 1×(-1201) − 1×(-1068) − 2×(-885) = 215 ± 30 kJ/mol

3 BaCl2 + Y2Se3 → 3 BaSe + 2 YCl3
Formation energies (kJ/mol): BaCl2 -865; Y2Se3 -1060; BaSe -462; YCl3 -1018.
ΔE = 3×(-462) + 2×(-1018) − 3×(-865) − 1×(-1060) = 233 ± 40 kJ/mol

2 Rb2O + HfS2 → 2 Rb2S + HfO2
Formation energies (kJ/mol): Rb2O -324; HfS2 -515; Rb2S -351; HfO2 -1122.
ΔE = 2×(-351) + 1×(-1122) − 2×(-324) − 1×(-515) = -661 ± 20 kJ/mol

3 K2O + Nd2Te3 → 3 K2Te + Nd2O3
Formation energies (kJ/mol): K2O -350; Nd2Te3 -831; K2Te -343; Nd2O3 -1807.
ΔE = 3×(-343) + 1×(-1807) − 3×(-350) − 1×(-831) = -955 ± 40 kJ/mol

3 SrI2 + 2 YCl3 → 3 SrCl2 + 2 YI3
Formation energies (kJ/mol): SrI2 -567.8; YCl3 -1017.9; SrCl2 -837.4; YI3 -631.4.
ΔE = 3×(-837.4) + 2×(-631.4) − 3×(-567.8) − 2×(-1017.9) ≈ -36 ± 12 kJ/mol

Rb2S + 2 CsF → 2 RbF + Cs2S
Formation energies (kJ/mol): Rb2S -350.8; CsF -555.3; RbF -557.6; Cs2S -361.1.
ΔE = 2×(-557.6) + 1×(-361.1) − 1×(-350.8) − 2×(-555.3) ≈ -15 ± 15 kJ/mol

3 Rb2Se + 2 YCl3 ⟶ 6 RbCl + Y2Se3   -555 ± 50 kJ/mol
2 AgCl + SrI2 ⟶ 2 AgI + SrCl2   -139 ± 5 kJ/mol
2 KI + CaTe ⟶ K2Te + CaI2   142 ± 17 kJ/mol

2 NaF + Rb2Se -> Na2Se + 2 RbF   32 ± 20 kJ/mol
3 CaS + 2 LaCl3 -> 3 CaCl2 + La2S3   -27 ± 30 kJ/mol
2 Ag3N + 3 BeO -> 3 Ag2O + Be3N2   490 ± 50 kJ/mol
Al2O3 + 2 ScN -> 2 AlN + Sc2O3   -42 ± 30 kJ/mol

2 CdSe + HfO2 = 2 CdO + HfSe2
Formation energies (eV): CdSe -1.506; HfO2 -11.631; CdO -2.662; HfSe2 -4.607.
ΔE = 2×(-2.662) + 1×(-4.607) − 2×(-1.506) − 1×(-11.631) ≈ 4.71 ± 0.2 eV

NaBr + AgCl = NaCl + AgBr
Formation energies (eV): NaBr -3.68; AgCl -1.32; NaCl -4.28; AgBr -0.97.
ΔE = 1×(-4.28) + 1×(-0.97) − 1×(-3.68) − 1×(-1.32) = -0.25 ± 0.03 eV

CaBr2 + SrTe = CaTe + SrBr2
Formation energies (eV): CaBr2 -6.963; SrTe -4.043; CaTe -3.788; SrBr2 -7.359.
ΔE = 1×(-3.788) + 1×(-7.359) − 1×(-6.963) − 1×(-4.043) ≈ -0.14 ± 0.15 eV
+++
-- end --

SLW has chain conveyer hang drying system. With this system drying is more gentle and uniform with minimal energy consumption. After drying leather it is sent to conditioning room for overnight conditioning. We keep certain moisture level in leather to prevent fiber sticking and to be able to withstand Dry Mechanical Operations.

(a data listing from elsewhere)
~~~
Crystal structures (calculated, ±1.2 kcal/mol per atom)

### U2N2Se
Space group P-3m1 (No. 164), 5 atoms in the conventional cell
Cell: a = 3.851 Å, c = 6.880 Å
U ×2 at 0.6667 0.3333 0.7043; neighbours 4 N at 2.28 Å, 3 Se at 3.01 Å
Se ×1 at 0.0000 0.0000 0.0000; neighbours 6 U at 3.01 Å
N ×2 at 0.3333 0.6667 0.6268; neighbours 4 U at 2.28 Å
Volume 88.4 Å³ per formula unit, formation energy -201 kcal/mol
Same arrangement of atoms: Sm2SeO2, Cr2N2S, Pr2SO2, U2N2S

---

### Zr2N2Se
Space group P-3m1 (No. 164), 5 atoms in the conventional cell
Cell: a = 3.628 Å, c = 6.598 Å
Zr ×2 at 0.6667 0.3333 0.1972; neighbours 4 N at 2.14–2.17 Å, 3 Se at 2.89 Å
Se ×1 at 0.0000 0.0000 0.5000; neighbours 6 Zr at 2.89 Å
N ×2 at 0.6667 0.3333 0.8684; neighbours 4 Zr at 2.14–2.17 Å
Volume 75.2 Å³ per formula unit, formation energy -205 kcal/mol
Same arrangement of atoms: U2AsN2, Zr2N2S, Er2TeO2

---

### Si3N4
Space group P6_3/mmc (No. 194), 14 atoms in the conventional cell
Cell: a = 6.149 Å, c = 3.916 Å
Si ×6 at 0.8289 0.6579 0.7500; neighbours 5 N at 1.73–1.96 Å
N ×6 at 0.8429 0.6858 0.2500; neighbours 4 Si at 1.75–1.96 Å
N ×2 at 0.6667 0.3333 0.7500; neighbours 3 Si at 1.73 Å
Volume 64.1 Å³ per formula unit, formation energy -117 kcal/mol

---

### Si3N4
Space group I-43d (No. 220), 28 atoms in the conventional cell
Cell: a = 6.425 Å
Si ×12 at 0.7500 0.8750 0.5000; neighbours 4 N at 1.74 Å
N ×16 at 0.7808 0.2808 0.2192; neighbours 3 Si at 1.74 Å
Volume 66.3 Å³ per formula unit, formation energy -187 kcal/mol
Same arrangement of atoms: Cr3N4

---

### Si3N4
Space group P31c (No. 159), 28 atoms in the conventional cell
Cell: a = 7.733 Å, c = 5.604 Å
Si ×6 at 0.0821 0.5701 0.1959; neighbours 4 N at 1.73–1.74 Å
Si ×6 at 0.9140 0.1674 0.9890; neighbours 4 N at 1.72–1.73 Å
N ×6 at 0.3443 0.3896 0.4686; neighbours 3 Si at 1.73 Å
N ×2 at 0.0000 0.0000 0.9897; neighbours 3 Si at 1.73 Å
N ×6 at 0.9965 0.3151 0.7353; neighbours 3 Si at 1.72–1.74 Å
N ×2 at 0.6667 0.3333 0.6399; neighbours 3 Si at 1.73 Å
Volume 72.6 Å³ per formula unit, formation energy -201 kcal/mol
Same arrangement of atoms: Ge3N4, Ti3N4, C3N4, Cr3N4

---

### Si3N4
Space group P1 (No. 1), 105 atoms in the conventional cell
Cell: a = 9.971 Å, b = 10.458 Å, c = 10.852 Å, α = 89.36 °, β = 85.89 °, γ = 87.89 °
Si: neighbours 4 to 5 N at 1.60–2.07 Å, 0 to 2 Si at 2.40–2.62 Å
N: neighbours 2 to 4 Si at 1.60–2.07 Å
Volume 75.2 Å³ per formula unit, formation energy -136 kcal/mol

---

Crystal structures (±0.05 eV per atom)

### Si3N4
Space group P1 (No. 1), 105 atoms in the conventional cell
Cell: a = 9.927 Å, b = 10.605 Å, c = 11.344 Å, α = 90.45 °, β = 94.59 °, γ = 92.85 °
Si: neighbours 2 to 5 N at 1.60–2.07 Å, 0 to 2 Si at 2.21–2.66 Å
N: neighbours 0 to 4 Si at 1.60–2.07 Å, 0 to 2 N at 1.10–1.55 Å
Volume 79.3 Å³ per formula unit, formation energy -3.91 eV per formula unit

### Si3N4
Space group P1 (No. 1), 105 atoms in the conventional cell
Cell: a = 10.143 Å, b = 10.590 Å, c = 10.950 Å, α = 87.90 °, β = 87.61 °, γ = 89.26 °
Si: neighbours 2 to 5 N at 1.60–2.06 Å, 0 to 3 Si at 2.23–2.66 Å
N: neighbours 1 to 4 Si at 1.60–2.06 Å, 0 to 2 N at 1.27–1.49 Å
Volume 78.3 Å³ per formula unit, formation energy -3.94 eV per formula unit

### Si3N4
Space group P6_3/m (No. 176), 14 atoms in the conventional cell
Cell: a = 7.585 Å, c = 2.900 Å
Si ×6 at 0.2315 0.8254 0.7500; neighbours 4 N at 1.72 Å
N ×2 at 0.3333 0.6667 0.7500; neighbours 3 Si at 1.72 Å
N ×6 at 0.9695 0.6697 0.7500; neighbours 3 Si at 1.73 Å
~~~
Back to the text.

Molisa is a process where leather is passed through staking machine to achieve softness in leather

Four toggles work in process to increase the productivity of tannery. In toggle machine leather is stretched to its fiber capacity and kept in heat (40-50C) for about 30 min to increase area and grain smoothness. The toggle dryers run on thermal oil heaters which work on solar energy

SLW has 4 buffing/snuffing machines specially for Nubuck articles which is in great demand

SLW has 4 dry milling drums which also have moisture and humidity control and two tumble dryers.

Finishing of leather consists in the application of a film forming material to the grain to provide aesthetic appeal and
to improve the sale value of the leather. It also provides surface protection against rubbing, abrasion and Staining
and hence the cutting value is also very much enhanced.
SLW has 2 floors for finishing. On 1st floor we have one big spray plant and two small spray plants also we have 2
roller coaters and one syncro machine. On 2nd floor we have one big spray plant and one small spray plant
and one Roller coater. This entire department is in dust free zone to avoid dust settling on leathers.
During finishing and in between spraying below processes are also carried out as per requirement.

In selection department each skin is checked for quality/selection, after checking trimming the finished leather is sent to packing department where it is measured on measuring machine and then packed In packing we have three measuring which includes the largest measuring machine by GER.